Independent consultant, Dr Joe Huesing has over 25 years of experience in Fall Armyworm (FAW) and pest insect mitigation, integrated pest management (IPM) and pesticide regulation in both the public and private sectors, across the Americas, Africa and Asia. Over the last five years, first as lead USG scientist on the FAW Task Force, and then as an independent consultant, he has provided advice to USAID on FAW control and IPM. He was also a panellist in our first Plenary of the ASEAN FAW Action Plan. In this blog, we ask Dr Huesing to share his thoughts and tips for smallholder farmers on how to best control FAW.
Q: How important is good soil health and fertiliser, management of soil pH and good quality seed to FAW control? JH: Very important. Soil health comprising a balanced mix of organic matter and/or fertilizer containing nitrogen, phosphorous and potassium, with a properly adjusted soil pH will build a robust stand of maize. A robust stand of maize is better able to meet the yield potential of the maize variety planted. The more robust the stand, the better it is at withstanding stresses. A robust stand of maize also aids in conservation biocontrol. For example, the greater the yield in a stand, the better the relative pricing between the cost of control and yield protected. In other words, if it costs the same price to treat a 2 tonne/ha field vs a 5 tonne/ha field the yield differential between the 2T and 5T fields will be much greater for the 5 T field. Q: We hear are a lot about the importance of farmers in getting out and scouting their fields for FAW regularly. What should farmers be aware of when scouting for FAW in their fields, and is there "best practice" they should follow when doing so?
JH: The key to controlling FAW effectively is to identify the pest when it is in the first and second instar and before it moves into the whorl or the ear. At this stage the insect is quite small – it is far easier to see the damage, which is described as ‘small fresh window panes’ than it is to see the larvae because they are only millimetres in length.
The single biggest mistake that farmers and researchers make is to react to the problem too late when the larvae are too big to control easily. This leads farmers and researchers to think their treatments ‘don’t work’ when in fact it was probably a timing issue. The only way to address this is to scout early and often. In fact, in the U.S. State of Florida, where FAW is endemic, commercial farmers scout 2 to 3 times a week in high-value maize crops.
The USAID-CIMMYT resource on Fall Armyworm management practices explains more here: Fall Armyworm in Africa: A Guide for Integrated Pest Management
Q: Do farmers have to use pesticides to control FAW effectively? When does it make sense to use pesticides?
JH: The decision to treat for FAW, like all pests, is an economic decision. It is a cost-benefit decision between the cost of treatment (the pesticide plus labour) and the level of yield protected. The FAW IPM Guide for Africa provides guidelines. Britz (2020) using carefully controlled experiments showed that even a 10% FAW infestation could lead to ~13% yield losses. If pesticide and labour costs are between $10 USD and $90 USD per hectare then at a market price of ~ $ 0.21 USD it would take something on the order of 55 to 420 kg of saved yield loss to pay for the treatment. Further advice and guidelines will be published in the upcoming CIMMYT/USAID FAW Manual for Asia.
Q: Costs are always an issue for smallholder farmers who often survive on very small margins. Does managing for FAW have to be a high-cost activity?
Unrelated to the text above, a table of results:
~~~
**Computed bond dissociation enthalpy by substituent (gas phase, 298.15 K, ±0.02 eV)**

| substituent | molecule | product | bond dissociation enthalpy (eV) |
| --- | --- | --- | --- |
| methylsulfonyl | CS(=O)(=O)C(N)C(=O)NCO | CS(=O)(=O)[C](N)C(=O)NCO + [H] | 3.770 |
| vinyl | C=CC(N)C(=O)NCO | C=C[C](N)C(=O)NCO + [H] | 3.229 |
| methoxycarbonyl | COC(=O)C(N)C(=O)NCO | COC(=O)[C](N)C(=O)NCO + [H] | 3.150 |
| cyano | N#CC(N)C(=O)NCO | N#C[C](N)C(=O)NCO + [H] | 3.529 |
| formyl | NC(C=O)C(=O)NCO | N[C](C=O)C(=O)NCO + [H] | 3.105 |
| methoxy | COC(N)C(=O)NCO | CO[C](N)C(=O)NCO + [H] | 3.634 |
| H | NCC(=O)NCO | N[CH]C(=O)NCO + [H] | 3.726 |
| acetamido | CC(=O)NC(N)C(=O)NCO | CC(=O)N[C](N)C(=O)NCO + [H] | 3.595 |
| mercapto | NC(S)C(=O)NCO | N[C](S)C(=O)NCO + [H] | 3.433 |
| bromo | NC(Br)C(=O)NCO | N[C](Br)C(=O)NCO + [H] | 3.692 |
| carbamoyl | NC(=O)C(N)C(=O)NCO | N[C](C(N)=O)C(=O)NCO + [H] | 3.420 |
| acetyl | CC(=O)C(N)C(=O)NCO | CC(=O)[C](N)C(=O)NCO + [H] | 3.413 |

| substituent | molecule | product | bond dissociation enthalpy (eV) |
| --- | --- | --- | --- |
| chloro | O=C(CBr)C(O)Cl | O=[C]C(O)Cl + [CH2]Br | 3.712 |
| H | O=C(CO)CBr | O=[C]CO + [CH2]Br | 3.598 |
| methylthio | CSC(O)C(=O)CBr | CSC(O)[C]=O + [CH2]Br | 3.685 |
| aminomethyl | NCC(O)C(=O)CBr | NCC(O)[C]=O + [CH2]Br | 3.658 |
| benzyl | O=C(CBr)C(O)Cc1ccccc1 | O=[C]C(O)Cc1ccccc1 + [CH2]Br | 3.616 |
| 2-thienyl | O=C(CBr)C(O)c1cccs1 | O=[C]C(O)c1cccs1 + [CH2]Br | 3.707 |

| substituent | molecule | product | bond dissociation enthalpy (eV) |
| --- | --- | --- | --- |
| methylthio | CSc1cccc(CCCO)c1 | CSc1[c]ccc(CCCO)c1 + [H] | 4.872 |
| phenyl | OCCCc1cccc(-c2ccccc2)c1 | OCCCc1cc[c]c(-c2ccccc2)c1 + [H] | 4.887 |
| methylsulfonyl | CS(=O)(=O)c1cccc(CCCO)c1 | CS(=O)(=O)c1[c]ccc(CCCO)c1 + [H] | 4.981 |
| tert-butyl | CC(C)(C)c1cccc(CCCO)c1 | CC(C)(C)c1[c]ccc(CCCO)c1 + [H] | 4.836 |
| dimethylamino | CN(C)c1cccc(CCCO)c1 | CN(C)c1[c]ccc(CCCO)c1 + [H] | 4.828 |
| mercapto | OCCCc1cccc(S)c1 | OCCCc1cc[c]c(S)c1 + [H] | 4.902 |
| aminomethyl | NCc1cccc(CCCO)c1 | NCc1[c]ccc(CCCO)c1 + [H] | 4.886 |
| cyclopropyl | OCCCc1cccc(C2CC2)c1 | OCCCc1cc[c]c(C2CC2)c1 + [H] | 4.877 |
| cyano | N#Cc1cccc(CCCO)c1 | N#Cc1[c]ccc(CCCO)c1 + [H] | 4.973 |
| fluoro | OCCCc1cccc(F)c1 | OCCCc1cc[c]c(F)c1 + [H] | 5.003 |
| benzyl | OCCCc1cccc(Cc2ccccc2)c1 | OCCCc1cc[c]c(Cc2ccccc2)c1 + [H] | 4.890 |
| hydroxymethyl | OCCCc1cccc(CO)c1 | OCCCc1cc[c]c(CO)c1 + [H] | 4.896 |


One bond to hydrogen stretched or pressed: calculated positions (Å) and forces (kcal/mol/Å, ±0.2); atoms in the order of the SMILES, hydrogens last

molecule,bond,relaxed length (Å),length (Å),"force on H, away from its neighbour (kcal/mol/Å)",energy above the relaxed shape (kcal/mol)
ClCC/N=C\c1cccs1,C5–H15,1.089,1.001,87.4,3.5
CS[C@H]1CC[C@H](O)C1=O,C1–H12,1.088,0.957,148.7,8.5
Cc1ccc(Cl)cc1,C7–H14,1.079,0.950,155.1,8.9
CC(=O)O[C@H]1C=CCC[C@@H]1C(C)(C)C,C14–H34,1.091,1.004,84.9,3.4
N#CC/C=C/[C@H]1C[C@H]1c1ccco1,C5–H17,1.085,1.302,-94.4,12.5
N[C@](O)(CCc1ccccc1)C(F)F,C12–H27,1.088,1.197,-61.4,3.7
CC(=O)O/C=C/C=C/C=C/C1CCC1,C5–H18,1.079,1.403,-113.4,24.7

ClCC/N=C\c1cccs1

Positions:
Cl1 -2.121 1.021 -3.470
C2 -0.406 0.687 -3.101
C3 -0.244 0.391 -1.626
N4 1.157 0.114 -1.377
C5 1.547 -0.198 -0.204
C6 0.795 -0.340 1.041
C7 -0.533 -0.164 1.376
C8 -0.794 -0.427 2.742
C9 0.328 -0.796 3.432
S10 1.702 -0.826 2.428
H11 -0.100 -0.161 -3.705
H12 0.167 1.563 -3.389
H13 -0.869 -0.465 -1.357
H14 -0.585 1.250 -1.042
H15 2.527 -0.379 -0.111
~~~
-- end --
JH: The data mentioned in the previous question show that, if properly trained, smallholder farmers can manage FAW within their means. Farmers need the knowledge to plant a robust stand of maize using the best quality seed they can find. They need to understand how to scout the field and determine when, and if they need to treat. If treatments are needed, they need to understand how to choose the safest controls that will conserve natural enemies and that are affordable. Q: You have significant experience working with farmers on the ground. Do you have three top tips to share with our farmers that they could consider when responding to the threat of FAW?
JH: First, there are many pests in maize, this is just the latest – so pay attention to all the pests. Second, learn how to scout your field properly. Third, learn how and when to choose the best treatment, when and if needed. And importantly, learn how to apply the material at the right time and at the proper rate while maintaining safety for yourself and your family. Help is available from a number of sources including CIMMYT and the private sector as well as extension staff. Don't be afraid to ask for help.